A screenshot taken the morning of Sunday, March 15, 2020, from a livestream video of skiers at Mt. Hood Meadows on Oregon's Mount Hood.
Mt. Hood Meadows livestream camera
After an abrupt end to the last ski season in March because of COVID-19 concerns, ski resorts are ready with new safety guidelines for what they say is the most uniquely challenging season yet.
In March, the fear of the spread of the coronavirus brought virtually every activity in the United States to a halt. Businesses, schools, and restaurants shut down. And despite an optimism that outdoor activities like snowboarding and skiing could continue, they, too, ceased operations. The decision among Oregon ski areas was made abruptly on March 15.
Related: Oregon ski areas cease operations, reversing plans to keep slopes open during coronavirus
Since then, Oregon ski resorts have been working on new ways to curb the spread of coronavirus so they can safely reopen this winter.
“What we did immediately was to put together a task force,” said Mt. Hood Meadows Vice President Dave Tragethon. “Initially the task force was charged with learning everything we possibly could about the way that the virus is transmitted and those things that we should be putting in place to prevent that transmission.”
He said the priority is to make sure their visitors are following safety protocols, like wearing face coverings at all times, to protect the health of staff members.
“If our team starts catching the virus, that means that we’ll be put in a position of possibly not being able to operate and provide the experience for our guests,” he said.
Mt. Bachelor, Mt. Hood Meadows, Mt. Ashland and Timberline Lodge are all following the National Ski Areas Association COVID-19 guidelines that outline best practices for low-risk recreation while skiing. Those guidelines include wearing face coverings at all times, social distancing at least 6 feet apart and making sure staff increase cleaning and disinfecting in frequently touched areas. The association was able put these guidelines into practice in the Southern Hemisphere during the U.S. summer months, when places like Chile, Australia and New Zealand experience their winter.
The resorts are also relying on rule-compliance by their guests and staff to minimize COVID-19 exposure.
“Nobody one wants to be the reason why we have to end the season,” Tragethon said.
One of the biggest challenges resorts face is the need for space and social distancing at lifts.
What follows is calculated results that someone left in the article.
'''
## Relaxed crystal structures (computed, machine-learned potential, ±6 kJ/mol per atom)

### NaMgScS3O12
Space group R3c (No. 161), 108 atoms in the conventional cell
Cell: a = 8.617 Å, c = 22.070 Å
Na ×6 at 0.6667 0.3333 0.8307; neighbours 6 O at 2.40–2.50 Å
Mg ×6 at 0.6667 0.3333 0.6864; neighbours 6 O at 2.02–2.08 Å
Sc ×6 at 0.6667 0.3333 0.9797; neighbours 6 O at 2.04–2.10 Å
S ×18 at 0.6309 0.6711 0.9176; neighbours 4 O at 1.45–1.48 Å
O ×18 at 0.5380 0.6765 0.9716; neighbours 1 S at 1.45 Å, 1 Mg at 2.02 Å
O ×18 at 0.7957 0.9910 0.6957; neighbours 1 S at 1.47 Å, 1 Sc at 2.04 Å
O ×18 at 0.6886 0.1635 0.7483; neighbours 1 S at 1.46 Å, 1 Mg at 2.08 Å, 1 Na at 2.40 Å
O ×18 at 0.6497 0.5092 0.9178; neighbours 1 S at 1.48 Å, 1 Sc at 2.10 Å, 1 Na at 2.50 Å
Volume 236.5 Å³ per formula unit, formation energy -3980 kJ/mol
Same arrangement of atoms: NaMgFeS3O12, CaFeSnP3O12, CaFeTiP3O12, CaTiSnP3O12

### H2O
Space group P2_1 (No. 4), 36 atoms in the conventional cell
Cell: a = 8.137 Å, b = 4.017 Å, c = 8.216 Å, β = 90.75 °
H ×2 at 0.7012 0.3888 0.1590; neighbours 1 O at 0.98 Å
H ×2 at 0.4648 0.2998 0.9747; neighbours 1 O at 0.98 Å
H ×2 at 0.0353 0.9573 0.4746; neighbours 1 O at 0.98 Å
H ×2 at 0.4682 0.0306 0.4614; neighbours 1 O at 0.98 Å
H ×2 at 0.1776 0.0228 0.5942; neighbours 1 O at 0.98 Å
H ×2 at 0.9056 0.9821 0.1697; neighbours 1 O at 0.98 Å
H ×2 at 0.3261 0.2333 0.0947; neighbours 1 O at 0.98 Å
H ×2 at 0.8434 0.1378 0.7878; neighbours 1 O at 0.98 Å
H ×2 at 0.2014 0.3638 0.3404; neighbours 1 O at 0.98 Å
H ×2 at 0.4081 0.7610 0.3348; neighbours 1 O at 0.98 Å
H ×2 at 0.9731 0.5512 0.9663; neighbours 1 O at 0.98 Å
H ×2 at 0.6557 0.1097 0.2829; neighbours 1 O at 0.98 Å
O ×2 at 0.8846 0.6275 0.4947; neighbours 2 H at 0.98 Å
O ×2 at 0.0017 0.3812 0.8866; neighbours 2 H at 0.98 Å
O ×2 at 0.4945 0.3600 0.6142; neighbours 2 H at 0.98 Å
O ×2 at 0.6137 0.6284 0.9939; neighbours 2 H at 0.98 Å
O ×2 at 0.7531 0.9996 0.7469; neighbours 2 H at 0.98 Å
O ×2 at 0.7459 0.2512 0.2470; neighbours 2 H at 0.98 Å
Volume 22.4 Å³ per formula unit, formation energy -321 kJ/mol

### PuRu2
Space group Fd-3m (No. 227), 24 atoms in the conventional cell, origin choice 2
Cell: a = 7.461 Å
Pu ×8 at 0.6250 0.1250 0.1250; neighbours 12 Ru at 3.09 Å, 4 Pu at 3.23 Å
Ru ×16 at 0.2500 0.7500 0.5000; neighbours 6 Ru at 2.64 Å, 6 Pu at 3.09 Å
Volume 51.9 Å³ per formula unit, formation energy -44 kJ/mol
Same arrangement of atoms: SmNi2, YbAl2, ErFe2, TbNi2

### NdBi3Ru4O14
Space group R-3m (No. 166), 66 atoms in the conventional cell
Cell: a = 7.246 Å, c = 17.840 Å
Nd ×3 at 0.6667 0.3333 0.8333; neighbours 8 O at 2.22–2.52 Å
Bi ×9 at 0.5000 0.5000 0.0000; neighbours 8 O at 2.22–2.53 Å
Ru ×3 at 0.0000 0.0000 0.0000; neighbours 6 O at 1.98 Å
Ru ×9 at 0.1667 0.8333 0.8333; neighbours 6 O at 1.99 Å
O ×6 at 0.6667 0.3333 0.9580; neighbours 3 Bi at 2.22 Å, 1 Nd at 2.22 Å
O ×18 at 0.1982 0.3963 0.7238; neighbours 2 Ru at 1.98 Å, 2 Bi at 2.53 Å
O ×18 at 0.4694 0.9389 0.8609; neighbours 2 Ru at 1.99 Å, 1 Bi at 2.51 Å, 1 Nd at 2.52 Å
Volume 270.4 Å³ per formula unit, formation energy -2991 kJ/mol
Same arrangement of atoms: DyBi3Ru4O14, LaTb3Mo4O14, LaY3Ti4O14, La3YTi4O14

### SrEuDyCrO6
Space group F-43m (No. 216), 40 atoms in the conventional cell
Cell: a = 8.039 Å
Sr ×4 at 0.5000 0.5000 0.5000; neighbours 12 O at 2.85 Å
Eu ×4 at 0.0000 0.0000 0.0000; neighbours 12 O at 2.85 Å
Dy ×4 at 0.2500 0.7500 0.7500; neighbours 6 O at 2.15 Å
Cr ×4 at 0.2500 0.2500 0.7500; neighbours 6 O at 1.87 Å
'''
-- end --
Tragethon said the resort is managing visitor numbers, in part, by limiting ticket sales, especially during peak days, and also selling those tickets with certain start times.
“If someone purchases a ticket for Saturday, everyone doesn’t get there at nine o’clock. There’s only so many that start at nine. Then the next time starts at noon, then at two, then at five. By that way, we can actually spread out the arrival time of when people are coming,” he said.
Apart from following the National Ski Areas Association COVID-19 guidelines, ski resorts are also following Oregon Health Authority’s Outdoor Recreation Guidance. As coronavirus cases began to rise in September, and if diagnoses continue climbing into winter, there could be a possibility of ski areas closing back down.
The Oregon Health Authority’s Jonathan Modie said that, while ski resorts have unique aspects that are not entirely covered under the outdoor recreation guidance due to the vast amount of space their activities require, there are ongoing conversations about what additional guidance or recommendations might be needed prior to their winter seasons.
In Central Oregon, the Mt. Bachelor ski resort plans to reopen on Dec. 7 if enough snow has fallen and will be going into a “Back to Basics” approach.
“Our goal this year is to open safely and stay open for the entire length of our season. This means that everything we do must reflect a responsible approach to mitigating the risk of COVID-19 for our guests and staff. One of the primary ways we can do this is via physical distancing,” Mt. Bachelor President and General Manager John McLeod said in a letter sent to customers last month.
McLeod said skiers at Mt. Bachelor will be asked to use their vehicles when they’re not on the slopes, limiting lodge visits to restroom access and quick indoor warmups.
Timberline Lodge will have similar safety implementations as other ski resorts following their association’s guidelines.
The resort will also require visitors to register online and fill out a COVID-19 questionnaire prior to arriving so it can avoid reaching full capacity.